[Input]
____________
# Lowest-energy products of mixtures of solids, 0 K (computed, machine-learned potential)

FeBr3 + WBr6: no products of lower energy found

ThF4 + V: no products of lower energy found


PbCl2 + MgCl2: no products of lower energy found

CO2 + Hf -> C + HfO2
Formation energies (kJ/mol): CO2 -427; Hf 0; C 0; HfO2 -1122.
ΔE = 1×(0) + 1×(-1122) − 1×(-427) − 1×(0) = -695 ± 8 kJ/mol


NaBr + PdBr2: no products of lower energy found
Ce2Se3 + Ir: no products of lower energy found


SrTe + Pt: no products of lower energy found
3 PdBr2 + 2 Pm → 3 Pd + 2 PmBr3   -13.02 ± 0.2 eV
Al2Se3 + PdSe: no products of lower energy found
6 H2O + 2 In → 3 H2 + 2 InH3O3   -0.04 ± 1.1 eV
SrO + Cr: no products of lower energy found
PbTe + SrTe: no products of lower energy found
TiI4 + TaI5: no products of lower energy found
EuS + Pu: no products of lower energy found
ZnSe + Np2Se5: no products of lower energy found
In2O3 + Nb2O5 → 2 InNbO4   -0.68 ± 0.2 eV
____________

[To do]
Count the lines further up that hold "Al2Se3".

[Result]
1